Who can play SOGO?
Anyone who plays golf can play SOGO.
All you need is an official handicap and the SOGO App on your smart phone. Membership and a handicap can be attained through SOGO.
What do I get for my membership?
A SOGO starter membership will get you a GolfLink member number, access to the GolfLink Mobile App and website and access to the SOGO competition.
A SOGO golfer membership will get you access to the GolfLink Mobile App and website and access to the SOGO competition.
If I am an existing golf club member can I get my handicap through SOGO instead?
No. In keeping with our commitment to support existing golf clubs, golfers who have or have had a GolfLink handicap through a golf club within the last 2 years may not gain a handicap through SOGO.
Where and when can I play?
You can play a SOGO round any time with a playing partner who has a registered handicap.
SOGO can be played on any course that has a recognised Golf Australia slope rating and is registered on Golf Australia's Database.
What do I need to do to play?
If you have a current membership and GolfLink handicap, you can simply download the App for free on the Apple App Store. Then purchase your first pack of SOGO tokens, find a buddy and go SOGO.
If you do not have a current membership and Golf link handicap, you can download the App and register on the website to become a member. This membership will include your first block of SOGO rounds. Then find a buddy and go SOGO.
What structured competitions will exist with SOGO?
Your round will count towards the following competitions, as well as any live SOGO knockout rounds you are currently competing in:
- A daily national competition
- A monthly state competition that provides prizes
- The 4 annual SOGO majors that will be held to coincide with the 4 actual major championships
Unrelated to the text above, numbers from a calculation:
Distorted molecules: calculated positions (bohr), relaxed positions (bohr), forces (hartree/bohr, ±0.00018) and work on the way back, half of force times distance (hartree); atoms in the order of the SMILES, hydrogens last

[SiH3]/C=C/[C@@H]1C[C@H]1c1ccc(Cl)cc1

atom x y z x0 y0 z0 Fx Fy Fz work
Si1 -1.707 7.227 5.574 -1.785 7.398 5.270 0.0075 0.0532 -0.1128 0.0214
C2 -2.279 5.161 2.734 -2.315 5.046 2.735 -0.0060 -0.0824 -0.0214 0.0048
C3 -0.219 3.815 1.502 -0.406 4.068 1.385 -0.2005 0.0041 -0.0456 0.0219
C4 -0.655 1.945 -0.909 -0.606 2.117 -0.605 -0.0156 0.0279 0.1550 0.0256
C5 -2.874 0.300 -1.111 -3.011 0.740 -1.147 -0.1208 0.1104 -0.0520 0.0335
C6 -1.025 -0.654 0.426 -0.909 -0.637 0.187 0.0698 -0.0736 -0.0642 0.0111
C7 0.232 -2.749 -1.224 0.563 -2.659 -1.066 0.0720 -0.0204 0.0541 0.0153
C8 1.076 -2.634 -3.738 1.012 -2.673 -3.667 0.0165 -0.0786 -0.0017 0.0009
C9 2.573 -4.900 -4.831 2.427 -4.575 -4.791 -0.0383 0.1153 0.0000 0.0215
C10 3.551 -6.675 -3.085 3.410 -6.498 -3.298 -0.0096 0.0163 -0.1162 0.0145
Cl11 5.008 -8.807 -4.924 5.185 -8.872 -4.687 0.0344 -0.0486 -0.0055 0.0040
C12 3.049 -6.843 -0.667 2.990 -6.539 -0.712 -0.1133 0.2056 -0.0853 0.0365
C13 1.618 -4.599 0.104 1.572 -4.619 0.382 -0.0300 -0.0753 0.1091 0.0166
H14 0.950 8.053 5.032 0.948 7.936 5.414 -0.0015 -0.0074 0.0207 0.0044
H15 -3.004 6.711 7.671 -2.664 6.436 7.739 -0.0198 -0.0227 0.0642 0.0019
H16 -3.182 9.667 4.664 -3.170 9.764 4.745 0.0132 -0.0178 0.0117 -0.0003
H17 -4.479 4.350 2.359 -4.225 4.432 2.301 0.0616 0.0278 0.0049 0.0088
H18 1.345 4.468 2.163 1.509 4.692 1.781 0.1145 0.0261 0.0245 0.0076
H19 0.749 2.184 -2.090 0.664 2.372 -2.189 0.0642 -0.0013 -0.0662 0.0004
H20 -3.540 0.182 -3.105 -3.387 0.218 -3.083 0.0149 -0.0295 0.0170 0.0008
H21 -4.422 1.328 -0.190 -4.664 1.210 -0.050 -0.0020 -0.0101 0.0024 0.0010
H22 -1.311 -0.800 2.403 -1.180 -0.901 2.197 0.0054 -0.0058 0.0109 -0.0005
H23 0.300 -1.116 -4.724 0.257 -1.187 -4.850 -0.0022 0.0182 -0.0349 0.0016
H24 3.089 -4.575 -7.056 2.771 -4.575 -6.802 -0.0098 -0.0215 0.0659 0.0099
H25 3.744 -7.960 0.410 3.764 -8.046 0.422 0.0801 -0.1389 0.1372 0.0076
H26 1.054 -5.081 2.522 1.245 -4.644 2.401 0.0154 0.0289 -0.0718 0.0121

Sum of the work: 0.2832 hartree. Energy above the relaxed shape: 0.2940 hartree

O=C(O)CCP

atom x y z x0 y0 z0 Fx Fy Fz work
O1 -1.403 1.729 2.924 -1.723 1.756 2.751 -0.0485 0.2104 0.0398 0.0072
C2 -1.031 -0.024 1.923 -0.996 -0.343 2.265 0.0644 -0.2984 0.0165 0.0515
O3 -0.529 -2.213 4.047 -0.472 -2.063 4.072 -0.0024 0.0094 -0.0003 0.0006
C4 -0.550 -1.905 -0.418 -0.616 -1.410 -0.340 -0.1983 0.2312 0.0090 0.0641
C5 -0.383 0.733 -2.159 -0.516 0.625 -2.363 0.0070 -0.1086 -0.0938 0.0150
P6 2.407 2.550 -2.572 2.361 2.613 -2.443 -0.0272 0.0669 0.0570 0.0064
H7 -0.667 -1.522 5.793 -0.825 -1.252 5.666 0.0007 -0.0044 -0.0292 0.0012
H8 -2.298 -2.878 -0.824 -2.195 -2.701 -0.666 0.0038 -0.0040 0.0010 -0.0001
H9 0.973 -2.693 -0.458 1.087 -2.568 -0.331 0.1723 -0.0933 0.0086 0.0045
H10 -2.024 1.841 -2.459 -2.118 1.900 -2.151 -0.0201 0.0068 0.0126 0.0031
H11 -0.338 -0.473 -4.050 -0.678 -0.240 -4.226 -0.0031 0.0324 0.0177 0.0027
H12 4.046 0.742 -2.237 4.136 0.615 -2.408 0.0390 -0.0438 0.0079 0.0039
H13 2.351 3.281 0.372 2.560 3.066 0.176 0.0124 -0.0045 -0.0467 0.0064

Sum of the work: 0.1665 hartree. Energy above the relaxed shape: 0.1880 hartree

C=C(/C=C/C1CCC1)c1ccc(Cl)cc1

atom x y z x0 y0 z0 Fx Fy Fz work
C1 -2.460 2.429 5.455 -2.524 2.382 5.347 -0.0352 -0.0801 -0.0125 0.0037
Back to the text.
- The national finals series where the best golfers from around Australia compete at a set event
What will be the format of the national finals series?
The final competition will be held each year in a central location with 88 golfers battling it out over 2 days across 6 x 9-hole sections. Finalists will be competing for fantastic prizes as well as the chance to be crowned the inaugural SOGO National Champion.
Next comes simulation data. The page continues afterwards.
# Computed bond dissociation enthalpy by substituent (gas phase, 298.15 K, ±2 kJ/mol)

substituent	molecule	product	bond dissociation enthalpy (kJ/mol)
mercapto	N#CNC(=O)NS	N#C[NH] + O=[C]NS	345
difluoromethyl	N#CNC(=O)NC(F)F	N#C[NH] + O=[C]NC(F)F	354
acetamido	CC(=O)NNC(=O)NC#N	CC(=O)NN[C]=O + N#C[NH]	354
H	N#CNC(N)=O	N#C[NH] + N[C]=O	355
fluoromethyl	N#CNC(=O)NCF	N#C[NH] + O=[C]NCF	356
dihydroxyboryl	N#CNC(=O)NB(O)O	N#C[NH] + O=[C]NB(O)O	362
The page goes on here.
Will there be prizes?
Yes there will be a great range of regular prizes in all member categories. SOGO will provide daily, monthly and annual prizes based on performances throughout the year.
Are there specific SOGO rules?
SOGO will be played generally under a stableford scoring system, adhering to the Rules of Golf. For full details check out the SOGO Rules of Play.
How will scoring be monitored?
A round can be activated once a golfer is at the golf course, and a verifying partner has been selected.
Your score will need to be verified by a playing partner who also has a GolfLink number, just like a normal competition round.
Future versions will allow your score to be verified and uploaded to GolfLink via SOGO.
Get your handicap
Grab an early national GolfLink handicap so you are ready to start playing SOGO!
download app now
~~~
Isomers, computed (gas phase, 298.15 K)

C10H12N6O2 (±1.2 kJ/mol):

isomer: enthalpy above the lowest of these (kJ/mol)
CNc1c(/N=C(\O)c2nnno2)cnc(C)c1C: 0.0
CNc1c(/N=C(/O)c2nnno2)cnc(C)c1C: 20.0

C13H15ClS (±3 kJ/mol):

CS[C@@H]1C=CCC[C@@H]1c1ccc(Cl)cc1: 0.0
C=C[C@@H](Cc1ccccc1)S/C=C\CCl: 82.3
C=C[C@@H](S/C=C\CCl)c1ccc(C)cc1: 82.8
C=C[C@@H](S)C[C@@H](C=C)c1ccc(Cl)cc1: 83.6

C18H20N2O3 (±4 kJ/mol):

COC(=O)[C@@H]1C[C@H](NCc2ccc3cc(C=O)ccc3c2)CN1: 0.0
COC(=O)c1cnc2c(/N=C/[C@@H]3CCC[C@H]3OC)cccc2c1: 40.0

C3H8OSi (±1 kJ/mol):

O=CCC[SiH3]: 0.0
C=C(O)C[SiH3]: 16.2
O[C@@H]1C[C@@H]1[SiH3]: 75.1
[SiH3][C@@H]1CCO1: 114.2
~~~
Back to the piece.
SOGO Golf has released both the iOS and Android version of the App on the App Stores.
Clubs and groups
SOGO will support Golf Clubs and Social groups in providing amazing competition experiences for their members.